Input.
/*
Lowest-energy products of mixtures of solids, 0 K (computed, from a machine-learned potential)

PbO + Tl2O: no products of lower energy found
TiO2 + Nb2O5: no products of lower energy found


ZnO with oxides of the 3d metals (±0.12 eV)

element  reaction               energy per formula unit of product (eV)
Sc       Sc2O3 + ZnO → ZnSc2O4  0.22
Cr       Cr2O3 + ZnO → ZnCr2O4  -0.60
Fe       Fe2O3 + ZnO → ZnFe2O4  -0.12


Reaction energies between solids at 0 K

7 Nb2O5 + 3 K2O -> 2 K3Nb7O19   -12.22 ± 0.7 eV


Na2O with oxides of the 3d metals (±3 kcal/mol)

| element | reaction | energy per formula unit of product (kcal/mol) |
| --- | --- | --- |
| Mn | 2 MnO + Na2O ⟶ Na2Mn2O3 | -6 |
| Co | 2 CoO + Na2O ⟶ Na2Co2O3 | -10 |
| Zn | 2 ZnO + Na2O ⟶ Na2Zn2O3 | -8 |


CuO with oxides of the alkaline earth metals (±6 kJ/mol)

| element | reaction | reaction energy per formula unit formed (kJ/mol) | change in volume (%) |
| --- | --- | --- | --- |
| Mg | MgO + CuO → MgCuO2 | 13 | −5.0 |
| Ca | CaO + CuO → CaCuO2 | 5 | −4.2 |
| Sr | SrO + CuO → SrCuO2 | −22 | 2.6 |
| Ba | BaO + CuO → BaCuO2 | −34 | 3.2 |


V2O5 with oxides of the 3d metals (±0.2 eV)

| element | reaction | reaction energy per formula unit formed (eV) | change in volume (%) |
| --- | --- | --- | --- |
| Mn | 3 MnO + V2O5 → Mn3V2O8 | -1.81 | 0.2 |
| Co | 3 CoO + V2O5 → Co3V2O8 | -1.46 | -11.0 |
| Ni | 3 NiO + V2O5 → Ni3V2O8 | -1.20 | -3.8 |
| Cu | 3 CuO + V2O5 → Cu3V2O8 | -0.46 | -2.9 |
| Zn | 3 ZnO + V2O5 → Zn3V2O8 | -0.51 | -9.5 |


Average voltages against Li, lowest structures at 0 K

La4Ti3O12: step La4Ti3O12 to LiLa4Ti3O12; Li per unit of it 0 to 1; voltage against Li metal 1.18 V; ± 0.18 V. La5Ti6Nb2O26: step Li3La5Ti6Nb2O26 to Li4La5Ti6Nb2O26; Li per unit of it 3 to 4; voltage against Li metal 1.48 V; ± 0.3 V. MgFe10O16: step MgFe10O16 to LiMgFe10O16; Li per unit of it 0 to 1; voltage against Li metal 3.25 V; ± 0.2 V. MgNi4O8: step MgNi4O8 to Li3MgNi4O8; Li per unit of it 0 to 3; voltage against Li metal 3.62 V; ± 0.13 V.


ZnO with oxides of group 6 (±0.1 eV)

| element | reaction | reaction energy per formula unit formed (eV) | change in volume (%) |
| --- | --- | --- | --- |
| Cr | CrO3 + ZnO -> ZnCrO4 | -0.55 | -11.1 |
| Mo | MoO3 + ZnO -> ZnMoO4 | -0.34 | -11.6 |
| W | WO3 + ZnO -> ZnWO4 | -0.41 | -13.4 |

-----

Relaxed crystal structures (computed, machine-learned potential, ±0.03 eV/atom)

CdTa6Br16O18
Space group Fd-3m (No. 227), 328 atoms in the conventional cell, origin choice 2
Cell: a = 19.960 Å
Ta ×48 at 0.3750 0.8750 0.7291
Cd ×8 at 0.1250 0.1250 0.1250
Br ×96 at 0.3711 0.7471 0.7471
Br ×32 at 0.2010 0.0490 0.0490
O ×48 at 0.3750 0.8750 0.6441
O ×96 at 0.0616 0.2677 0.2677
Volume 994.1 Å³ per formula unit, formation energy -0.593 eV/atom

Cd4P2Br3
Space group Pa-3 (No. 205), 72 atoms in the conventional cell
Cell: a = 12.346 Å
Cd ×24 at 0.5310 0.4937 0.7531
Cd ×8 at 0.7212 0.7212 0.7212
P ×8 at 0.6052 0.6052 0.6052
P ×8 at 0.9489 0.9489 0.9489
Br ×24 at 0.6877 0.9355 0.7634
Volume 235.2 Å³ per formula unit, formation energy -0.599 eV/atom

Cd2P3Br
Space group C2/c (No. 15), 24 atoms in the conventional cell
Cell: a = 8.058 Å, b = 9.057 Å, c = 7.509 Å, β = 100.49 °
Cd ×8 at 0.2530 0.8517 0.2119
P ×4 at 0.5000 0.8026 0.7500
P ×8 at 0.3844 0.9537 0.5339
Br ×4 at 0.0000 0.1269 0.2500
Volume 134.7 Å³ per formula unit, formation energy -0.390 eV/atom

RbCdBr3
Space group Pnma (No. 62), 20 atoms in the conventional cell
Cell: a = 9.380 Å, b = 4.166 Å, c = 15.483 Å
*/

To do.
Count the lines further up that hold "crystal".

Result.
1